KTF Press
Shake the Dust
Preview: Humanity, Nuance, and Justice for Palestine
Current time: 0:00 / Total time: -16:09

Preview: Humanity, Nuance, and Justice for Palestine

In November’s bonus episode, Jonathan and Sy talked about the conflict in Israel and Palestine. They discussed:

-         how they both approach thinking about the occupation as people leaving colonized faith

-        The difference between anti-Zionism and anti-Semitism

-        How to engage media and advocacy on this subject in an emotionally healthy way,

And a lot more! This is a transcript of a preview of the episode. You can hear the preview here.

Content warning for brief descriptions of wartime violence, including against children.



[An acoustic guitar softly plays six notes, the first three ascending and the last three descending — F#, B, F#, E, D#, B — with a keyboard pad playing the note B in the background. Both fade out as Jonathan Walton says “This is a KTF Press podcast.”]

Sy Hoekstra: Hey everybody, this is Sy. I’m just here to introduce this preview to our bonus episode, the one that we released in November about Israel and Palestine and everything that’s happening there. You’re gonna get kind of a snippet of it, probably about 10 or 12 minutes or so of a much longer episode. We release these bonus episodes every month. This was our November episode. Our December episode on Christmas is dropping on Friday.

If you want to become a paid subscriber and get these episodes in your podcast player or your inbox every month, go to KTFPress.com, sign up as a paid subscriber. You can always get a free month at the beginning of your subscription by going to KTFPress.com/freemonth. I think you can remember that: KTFPress.com/freemonth for a free month.

If you become a paid subscriber, you get the bonus episodes as they come out. You get the whole archive. You can get them all in a nice little feed that goes in your podcast player. And you get our newsletter that comes out every week with highlights from Jonathan and I—highlights from media on things that we think will be helpful in your discipleship and political education, and why we think that. All of it, of course, aimed at helping us leave colonized faith for the kingdom of God. So if you want to get access to all of that, and support everything that we do at KTF Press, please, again, KTFPress.com, become a paid subscriber.

Thank you so much! Without further ado, here is the clip from the episode on Israel and Palestine.

[the intro piano music from “Citizens” by Jon Guerra plays briefly and then fades out.]

Understanding Israel’s origin and today’s violence

Sy Hoekstra: Let's just start with where we're coming from when we talk about this with Israel and Palestine. Where we start from, what's our starting point and how do we think about the issues? Jonathan, do you want to…? You've already like intimated a little bit about what you think, but why don't you give us a little more?

Jonathan Walton: Yeah. I mean, I think the starting point for me, I immediately go to the historical context of how and why Israel came to be, and then how and—the State of Israel came to be in 1948—and the United States’ and the West’s role in that. I dive there immediately just so that I can step out of trying to throw on Old Covenant language, try to graft myself onto some larger cosmic story from God, and just say, “No, that actually wasn't it.” Let me resist that temptation. Because it is so easy to want to be right when we're angry, upset, frustrated, sad, grieving, and an attack like what Hamas did on October 7th can lead to that. I think the big picture is where I start and where I end is just mothers holding their dying children. Those two images for me are really, really, really, really difficult to hold on to.

____________
# Bonds broken and formed (computed, isolated molecules, 298.15 K, bond dissociation enthalpies in kcal/mol, ±0.4 kcal/mol)

Cc1nc(O)co1 + [H][H] (hydrogen) -> O (water) + Cc1ncco1; broken O-C in Cc1nc(O)co1 117.7, H-H in [H][H] (hydrogen) 104.1; formed O-H in O (water) 118.6, C-H in Cc1ncco1 119.0; ΔH 221.8 - 237.6 = -15.8 kcal/mol

OC(S)CBr + CCl (chloromethane) -> CSC(O)CBr + Cl (hydrogen chloride); broken S-H in OC(S)CBr 88.1, C-Cl in CCl (chloromethane) 83.6; formed S-C in CSC(O)CBr 75.2, H-Cl in Cl (hydrogen chloride) 103.0; ΔH 171.7 - 178.2 = -6.5 kcal/mol

* * *

**Bond strengths (computed, gas phase, 298.15 K, some bonds left out, from a machine-learned potential, ±2 kJ/mol)**

COC(C[N+](=O)[O-])(OC)N(C)C:

bond: radicals formed; bond dissociation enthalpy (kJ/mol)
- C-N: [CH2]C(OC)(OC)N(C)C + O=[N+][O-]; 251.0
- C-O: [CH3] + COC([O])(C[N+](=O)[O-])N(C)C; 331.6
- C-N: CO[C](C[N+](=O)[O-])OC + C[N]C; 331.9
- C-N: C[N]C(C[N+](=O)[O-])(OC)OC + [CH3]; 336.0
- C-C: CO[C](OC)N(C)C + [CH2][N+](=O)[O-]; 350.5
- C-O: C[O] + CO[C](C[N+](=O)[O-])N(C)C; 353.9
- C-H: [CH2]N(C)C(C[N+](=O)[O-])(OC)OC + [H]; 387.1
- C-H: [CH2]OC(C[N+](=O)[O-])(OC)N(C)C + [H]; 408.8
- C-H: COC([CH][N+](=O)[O-])(OC)N(C)C + [H]; 417.1

COC(C[N+](=O)[O-])OC:

- C-N: [CH2]C(OC)OC + O=[N+][O-]; 255.8
- C-O: [CH3] + COC([O])C[N+](=O)[O-]; 353.5
- C-O: C[O] + CO[CH]C[N+](=O)[O-]; 361.5
- C-C: CO[CH]OC + [CH2][N+](=O)[O-]; 368.5
- C-H: CO[C](C[N+](=O)[O-])OC + [H]; 398.2
- C-H: [CH2]OC(C[N+](=O)[O-])OC + [H]; 408.0
- C-H: COC([CH][N+](=O)[O-])OC + [H]; 421.2

COC(C[SiH3])(CC(C)=O)OC:

- C-C: CO[C](C[SiH3])OC + [CH2]C(C)=O; 336.1
- C-O: [CH3] + COC([O])(C[SiH3])CC(C)=O; 345.4
- C-C: CO[C](CC(C)=O)OC + [CH2][SiH3]; 349.7
- C-C: [CH2]C(C[SiH3])(OC)OC + C[C]=O; 351.3
- C-C: COC(C[SiH3])(C[C]=O)OC + [CH3]; 356.2
- C-Si: [CH2]C(CC(C)=O)(OC)OC + [SiH3]; 366.7
- C-O: C[O] + CO[C](C[SiH3])CC(C)=O; 367.5
- Si-H: COC(C[SiH2])(CC(C)=O)OC + [H]; 386.9
- C-H: [CH2]C(=O)CC(C[SiH3])(OC)OC + [H]; 401.8
- C-H: [CH2]OC(C[SiH3])(CC(C)=O)OC + [H]; 402.7
- C-H: COC([CH]C(C)=O)(C[SiH3])OC + [H]; 403.9
- C-H: COC([CH][SiH3])(CC(C)=O)OC + [H]; 410.0

COC(C[SiH3])OC:

- C-O: [CH3] + COC([O])C[SiH3]; 345.3
- C-C: CO[CH]OC + [CH2][SiH3]; 362.9
- C-Si: [CH2]C(OC)OC + [SiH3]; 366.7
- C-O: C[O] + CO[CH]C[SiH3]; 368.9
- Si-H: COC(C[SiH2])OC + [H]; 388.1
- C-H: CO[C](C[SiH3])OC + [H]; 399.2
- C-H: [CH2]OC(C[SiH3])OC + [H]; 405.9
- C-H: COC([CH][SiH3])OC + [H]; 415.2

COC(C[Si](C)(C)C)(OC)N(C)C:

- C-N: C[N]C(C[Si](C)(C)C)(OC)OC + [CH3]; 319.2
- C-N: CO[C](C[Si](C)(C)C)OC + C[N]C; 325.1
- C-O: [CH3] + COC([O])(C[Si](C)(C)C)N(C)C; 328.2
- C-C: CO[C](OC)N(C)C + [CH2][Si](C)(C)C; 340.0
- C-O: C[O] + CO[C](C[Si](C)(C)C)N(C)C; 358.0
- C-Si: [CH2]C(OC)(OC)N(C)C + C[Si](C)C; 375.0
- C-H: [CH2]N(C)C(C[Si](C)(C)C)(OC)OC + [H]; 381.0
- C-Si: COC(C[Si](C)C)(OC)N(C)C + [CH3]; 383.6
- C-H: COC([CH][Si](C)(C)C)(OC)N(C)C + [H]; 394.8
- C-H: [CH2]OC(C[Si](C)(C)C)(OC)N(C)C + [H]; 398.8
- C-H: [CH2][Si](C)(C)CC(OC)(OC)N(C)C + [H]; 418.5

COC(C[Si](C)(C)C)OC:

- C-O: [CH3] + COC([O])C[Si](C)(C)C; 343.0
- C-C: CO[CH]OC + [CH2][Si](C)(C)C; 365.5
- C-O: C[O] + CO[CH]C[Si](C)(C)C; 369.8
- C-Si: [CH2]C(OC)OC + C[Si](C)C; 387.2
- C-Si: COC(C[Si](C)C)OC + [CH3]; 391.3
- C-H: CO[C](C[Si](C)(C)C)OC + [H]; 398.8
- C-H: [CH2]OC(C[Si](C)(C)C)OC + [H]; 404.7
- C-H: COC([CH][Si](C)(C)C)OC + [H]; 411.1
- C-H: [CH2][Si](C)(C)CC(OC)OC + [H]; 423.8

COC(Cc1ccc(C#N)cc1)(OC)S(C)(=O)=O:

- C-S: CO[C](Cc1ccc(C#N)cc1)OC + C[S](=O)=O; 266.0
____________
-- end --

Sy Hoekstra: And even by the way, you mentioned the ICU before, I think.

Jonathan Walton: Yeah.

Sy Hoekstra: Just in case people don't know, like a day or two ago, the hospital that was bombed toward the beginning of the fighting was bombed again and the power went out.

Jonathan Walton: Right.

Sy Hoekstra: So the incubators in the ICU were not working and a few dozen children, babies died as a result [correction: the hospital could not provide incubators for about 36 premature babies after the bombing. Five died as a direct consequence. A third of all babies at the hospital were critically ill when the hospital was finally evacuated, and all had serious infections. We at KTF do not know Their ultimate fate at the moment].

Jonathan Walton: Right. And I mean, yeah, that just doesn't have to, it just doesn't have to happen. It just doesn't have to happen. And if you follow me on Instagram, I've tried to post… [choking up]

Sy Hoekstra: Take your time.

Jonathan Walton: …the same photo every day. There's a short video of a woman just holding her kid, and they put… like all of the remains are just in bags. White bags. And that I think… I don't post other videos because I think they're too… Just, I mean, I don't want people to be… Like, even some things are too unsettling for me, and I don't think Instagram is helpful and how they just bombard people with images to keep them on algorithm. But this this particular video, I do share because I think it speaks to the lack of humanity and the humanity… the lack of humanity of what's happening to them and the humanity of what is happening when you lose a child. And it doesn't have to be that way. It just doesn't.

Sy Hoekstra: Yeah. Thanks.

Jonathan Walton: Yeah.

Sy Hoekstra: I think I start at a similar place. The beginning point for me is 1948. The context for everything that is happening is the fact that 750,000 Palestinians were forced off of their land. And since then, in order to maintain, they were forced off their land in order to create space for settlers to come in and create this state, and then have decades of basically violence to maintain that situation. And I think like Jonathan said, if there's a settler situation like that, at no point in history have you ever had hundreds of thousands of people kicked off their land and forced into another place and forced to live as second class citizens under a regime that is fundamentally not built for them and not had violence as a response.

Which is not the same as me saying I don't hold Hamas responsible for what they've done. It just means if you're going to have a state like Israel, there's going to be a violent response every single time. And you're going to have to have continuous escalations of violence in order to maintain a situation like that, because you kicked hundreds of thousands of people off their land. And if you don't start from that point and say, how do we go back and do something about that fundamental problem that founding the State of Israel created, you're never going to solve anything, right? There's going to be no… if the only discussion is, “We're here, all the international community says we deserve to be here, the Bible says we deserve to be here, this is our land, nobody else matters,” then you're never going to stop having violence.

And by the way, Palestinians live in a lot of different places, they don't just live in Palestine. You're never going to stop having Palestinians, you’re never going to stop having the idea of Palestine. A huge percentage of Jordan’s population is Palestinians. There are Palestinians in Egypt. There are Palestinians all over the world, it's not going away. And any other framing is just not going to get you to any sort of solution that deals with anything real. For me, like the one state, two state—I don't know the details. I'm just saying you're going to have to address the fact that all these people's land was taken, and they were forced off of it, and there's been an enormous amount of violence and discrimination in order to maintain that situation, and if you don't, this attack from Hamas will not be the last.

It's the same thing, 9/11 didn't happen in a vacuum either, right? That happened… again, I hold the people who did it responsible for their actions, but it's also not surprising. That it happened at all is not surprising.

America is the colonizer in Israel

The other point I wanted to make is that just like, people call it a colonizing project in Israel, and people are confused a lot of times by that framing of it. But it's not as confusing when you understand how invested the West is in it. Like effectively we are the colonizing country.

Jonathan Walton: Yep.

Sy Hoekstra: Like the United States and Britain and France to a certain degree, we have all had a hand in this because we want an ally in the region. It is about our foreign policy interests. That's why Israel was created in the first place.

That's the only reason they had the political will to do it in the first place, and that's the only reason it continues to exist. Because another reality of the situation is Israel is surrounded by people who would destroy it if it wasn't being protected by bigger countries like us. And they're there because we want them to be there and because they serve our interests in a lot of ways, our foreign policy interests.

American Hypocrisy about indigenous people replicated in Israel

And I think part of the reason that we don't see it this way, or that Americans especially are primed not to see it this way, is because of the kind of racist colonialist way that we see our own country.

Jonathan Walton: Yes.

Sy Hoekstra: Right? Like we do not… So many Americans, so many Christians in particular—talk about a concrete example of colonized faith, of theology that supports colonization—we talk about American exceptionalism and how we've been blessed by God and how we've accomplished all these great things, and nothing about all the people that were displaced and killed and enslaved and exploited to get to where we are. Like we are so used to that, just celebrating America and not thinking about any of the things that happened as a result. I was just watching something with Rashid Khalidi [discussion with Professor Kahlidi begins at about 26”40 in the linked video] who's a Palestinian-American historian, and he was just like “A Native American reservation, Palestine, the places where Black people were forced to live in South Africa in apartheid; It's all the same thing.”

You're just forcing people to live somewhere so that your colonialist project can stand. And the point is that we're used to talking about self-determination and self-governance. Like us in the United States, we say, “We fought against Britain because we had the inalienable right to govern ourselves,” with no thought to the fact that we were denying the right to govern themselves to a bunch of other people.

Jonathan Walton: Yes. Absolutely.

Sy Hoekstra: [laughs] That is a fundamental part of how America thinks of itself, that kind of doublespeak [laughs].

Jonathan Walton: Yes.

Sy Hoekstra: Self-determination for us, but not for the people that we don't want to give it to. So it's not really a surprise that we have no issue saying, “Oh yeah, this state Israel, has self-determination, and we're going to make sure that they continue to have that” with no regard for all the self-determination that they are denying to the people within their borders.

Jonathan Walton: Yes. I mean, embedded in our political reality in the United States and all of the economic and social tentacles downstream of that is radical hypocrisy.

Sy Hoekstra: Yeah.

Jonathan Walton: And are socially accepted. Morally, I'm using my big, huge finger quotes, morally justifiable hypocrisy.

American foreign policy interests are not Jesus’ priorities

Oh, and something that I wish Christians understood, which is why I think I enter back in where like where I come into it because I try to stay in a lane to stay grounded, is that like the economic and political and militaristic interests of the United States are not how Jesus runs foreign policy. The idea that the, let's say, the Roman government fits so beautifully with Jesus' desire for the beloved community makes absolutely, positively no sense. And so if you are a follower of Jesus listening to this podcast and you're thinking to yourself, “We should wholeheartedly put just a platform where the kingdom of God is the same as a platform of a political party,” then we are radically out of step with Matthew, Mark, Luke, and John, the apostles and anything before or after that we are sitting in with in Scripture, which is missing it completely.

Because Jesus says, “We will be known by the fruit that we bear,” and the fruit of the United States, just like Sy was saying, when Joe Biden stood up in Congress in 1986 and said, as he was fighting for $3 billion worth of funding to go to Israel, he said, “This is the best $3 billion investment we can make, because if Israel didn't exist, we would have to make it exist to secure our interests in the region.”

Sy Hoekstra: That is a clip available on YouTube if you want to go watch it.


Jonathan Walton: Yeah.

We’re not using Revelation as a lens to interpret today’s events

Sy Hoekstra: I should also say or we should also note, this is implicitly obvious, but we do not come at this from a position of like interpreting the dream in the book of Revelation to figure out who needs to own Israel and when in order to bring about the apocalypse [laughs], or anything like that.

Jonathan Walton: Oh Lord… [laughs]

Sy Hoekstra: I’m laughing as I say it because it is funny, but you have to note it because that is a dominant view in American Christianity.

Jonathan Walton: Yes.

Sy Hoekstra: It's not a dominant view in the church in any way, like the global church, but it's the dominant view here. And again, it's not surprising to me that it is a dominant view here, because it is a view that fits very nicely with American foreign policy.

There is no conspiracy of Jewish people, just American colonialism

Jonathan Walton: Yes. I will also say, and this is not in our notes, but we don't come at this also coming at it thinking that this is some… when we are noting the interests of the United States and Western interests in foreign policy to set this up, we are not then endorsing some grand conspiracy theory about Jewish people.

Sy Hoekstra: Oh, yeah, that's a good point to make. We're actually doing the opposite of that.

Jonathan Walton: Yeah.

Sy Hoekstra: We're saying, unfortunately, like sadly, what I'm saying is, I think the Jewish state and the global Jewish people have been,

Pasted in at this point: calculated results
'''
## Conformers, computed (isolated molecules, atoms numbered as in the SMILES, hydrogens last, machine-learned potential, ±0.004 eV)

### O=C(O[C@@H]1CC[C@H](B(O)O)CC1)[C@H]1CS1

conformer	shape	relative energy (eV)
1	O1-C2-O3-C4 -3°; C2-O3-C4-C5 -79°; C6-C7-B8-O9 -37°; C7-B8-O9-H22 -178°; C7-B8-O10-H23 -3°; O3 on C4 axial; B8 on C7 equatorial	0.000
2	O1-C2-O3-C4 -3°; C2-O3-C4-C5 -81°; C6-C7-B8-O9 -153°; C7-B8-O9-H22 -177°; C7-B8-O10-H23 177°; O3 on C4 equatorial; B8 on C7 axial	0.077
3	O1-C2-O3-C4 3°; C2-O3-C4-C5 -84°; C6-C7-B8-O9 -154°; C7-B8-O9-H22 -177°; C7-B8-O10-H23 176°; O3 on C4 equatorial; B8 on C7 axial	0.105
4	O1-C2-O3-C4 -2°; C2-O3-C4-C5 -81°; C6-C7-B8-O9 -24°; C7-B8-O9-H22 -178°; C7-B8-O10-H23 -3°; O3 on C4 axial; B8 on C7 equatorial	0.188

### O=C(O[C@H]1CC[C@H](COB(O)O)NC1)[C@@H]1COCCc2cscc21

conformer	shape	relative energy (eV)
1	O1-C2-O3-C4 0°; C2-O3-C4-C5 159°; C6-C7-C8-O9 54°; C7-C8-O9-B10 86°; C8-O9-B10-O11 -2°; O3 on C4 equatorial; C8 on C7 equatorial	0.000
2	O1-C2-O3-C4 0°; C2-O3-C4-C5 158°; C6-C7-C8-O9 -64°; C7-C8-O9-B10 -179°; C8-O9-B10-O11 -180°; O3 on C4 equatorial; C8 on C7 equatorial	0.108
3	O1-C2-O3-C4 1°; C2-O3-C4-C5 157°; C6-C7-C8-O9 147°; C7-C8-O9-B10 68°; C8-O9-B10-O11 -13°; O3 on C4 equatorial; C8 on C7 equatorial; hydrogen bond O11-H···N13 1.81 Å	0.129
4	O1-C2-O3-C4 2°; C2-O3-C4-C5 81°; C6-C7-C8-O9 174°; C7-C8-O9-B10 91°; C8-O9-B10-O11 -170°; O3 on C4 equatorial; C8 on C7 equatorial	0.140
5	O1-C2-O3-C4 2°; C2-O3-C4-C5 81°; C6-C7-C8-O9 178°; C7-C8-O9-B10 -78°; C8-O9-B10-O11 180°; O3 on C4 equatorial; C8 on C7 equatorial	0.220
'''
-- end --

Jonathan Walton: Apro—

Sy Hoekstra: like their really genuine cause has been used, has been appropriated as you were about to say.

Jonathan Walton: right.

Sy Hoekstra: They’re pawns in the schemes of America's foreign policy interests. I think that's what it comes down to. By the way, a lot of other... this is not just Israel. Like a lot of times Hamas is a pawn of Iran or Russia. Like a lot of times this is… the Middle East and all these fights, we’ll talk about this more, a lot of people are being used for other people's interests.

That is generally what is happening in so many conflicts in the Middle East, like they are proxy wars for other people and other people's interests.

[the intro piano music from “Citizens” by Jon Guerra plays briefly and then fades out.]

Sy Hoekstra: Thank you so much for listening. Again, KTFPress.com to become a paid subscriber. Get access to this whole episode and all the bonus episodes. Get our newsletter, and get a free month at the beginning of your subscription if you go to KTFPress.com/freemonth.

Thank you again so much for listening. Hopefully we’ll see you on Friday for the December bonus episode. If not, we hope you all have a very merry Christmas.

[The song “Citizens” by Jon Guerra fades in. Lyrics: I need to know there is justice/ That it will roll in abundance/ And that you’re building a city/ Where we arrive as immigrants/ And you call us citizens/ And you welcome us as children home.” The song fades out.]

Sy Hoekstra: We’re going, yeah?

Jonathan Walton: [singing] We are recording now. We are recording now. Yes.

Sy Hoekstra: Okay

Jonathan Walton: Okay [clears throat].

-- a table of results --
<<<
Computed positions (Å), a relaxed molecule. Atoms in the order of the SMILES, hydrogens last

N#CC/C(=C\C1CCC1)C1CC1

{"atoms": ["N", "C", "C", "C", "C", "C", "C", "C", "C", "C", "C", "C", "H", "H", "H", "H", "H", "H", "H", "H", "H", "H", "H", "H", "H", "H", "H"],
 "positions": [[-1.08, 0.82, -4.01], [-0.39, 0.44, -3.17], [0.49, -0.02, -2.08], [0.18, 0.69, -0.78], [-0.2, 0.05, 0.33], [-0.41, -1.4, 0.55], [0.24, -2.05, 1.79], [-1.03, -2.92, 1.96], [-1.78, -1.87, 1.11], [0.35, 2.17, -0.85], [0.71, 2.98, 0.35], [1.73, 2.75, -0.73], [0.38, -1.1, -2.0], [1.52, 0.2, -2.38], [-0.41, 0.67, 1.2], [-0.16, -1.99, -0.34], [1.2, -2.55, 1.67], [0.33, -1.32, 2.6], [-0.93, -3.86, 1.42], [-1.39, -3.11, 2.96], [-2.21, -1.09, 1.73], [-2.52, -2.21, 0.39], [-0.29, 2.66, -1.58], [0.27, 3.96, 0.44], [0.86, 2.46, 1.29], [2.54, 2.07, -0.51], [1.99, 3.58, -1.37]]}

Bonds of each atom but hydrogen, with their lengths:
N1: C2 1.15
C2: N1 1.15, C3 1.47
C3: C2 1.47, C4 1.51, H13 1.09, H14 1.10
C4: C3 1.51, C5 1.34, C10 1.49
C5: C4 1.34, C6 1.48, H15 1.09
C6: C5 1.48, C7 1.54, C9 1.55, H16 1.10
C7: C6 1.54, C8 1.55, H17 1.09, H18 1.09
C8: C7 1.55, C9 1.55, H19 1.09, H20 1.08
C9: C6 1.55, C8 1.55, H21 1.09, H22 1.09
C10: C4 1.49, C11 1.49, C12 1.50, H23 1.09
C11: C10 1.49, C12 1.50, H24 1.08, H25 1.08
C12: C10 1.50, C11 1.50, H26 1.08, H27 1.08

Double bond: C4=C5
Triple bond: N1#C2


Calculated torsional profiles of C=C/C=C/Cl (gas phase, the rest relaxed at each angle, atoms numbered as in the SMILES, hydrogens last, ±0.004 eV)

C1-C2-C3-C4 angle (degrees): torsional energy (eV)
- -150: 0.072
- -120: 0.231
- -90: 0.254
- -60: 0.160
- -30: 0.128
- 0: 0.158
- 30: 0.128
- 60: 0.160
- 90: 0.254
- 120: 0.231
- 150: 0.072
- 180: 0.000
>>>

Sy Hoekstra: [inhales for a long time, brrrrs loudly sounding like he’s shaking his head, coughs, clears his throat, kind of growls, and speaks in a loud, hoarse voice]. Ready to go.

Jonathan Walton: [laughs].

Sy Hoekstra: Everyone, I’m normal [laughter]. I make normal noises and there's no need for concern.